# To do
Copy the lines further down from the one with "0.7315 0.0505" on.

# Input
+++
## Relaxed crystal structures (calculated, machine-learned potential, ±0.05 eV per atom)

NaBiTeO5
Space group P2_1/c (No. 14), 32 atoms in the conventional cell
Cell: a = 7.227 Å, b = 9.753 Å, c = 6.248 Å, β = 106.91 °
Na ×4 at 0.7267 0.7840 0.5988; neighbours 7 O at 2.36–2.70 Å
Bi ×4 at 0.2102 0.8690 0.5471; neighbours 7 O at 2.20–2.74 Å
Te ×2 at 0.5000 0.0000 0.0000; neighbours 6 O at 1.88–1.98 Å
Te ×2 at 0.0000 0.0000 0.0000; neighbours 6 O at 1.89–1.96 Å
O ×4 at 0.9960 0.9483 0.7029; neighbours 1 Te at 1.92 Å, 2 Bi at 2.20–2.55 Å, 1 Na at 2.46 Å
O ×4 at 0.2768 0.0422 0.1113; neighbours 2 Te at 1.96–1.98 Å, 2 Na at 2.49–2.70 Å
O ×4 at 0.9623 0.1833 0.8975; neighbours 1 Te at 1.89 Å, 2 Bi at 2.28–2.74 Å, 1 Na at 2.45 Å
O ×4 at 0.5991 0.1771 0.1049; neighbours 1 Te at 1.91 Å, 2 Bi at 2.26–2.66 Å, 1 Na at 2.55 Å
O ×4 at 0.6344 0.9289 0.2829; neighbours 1 Te at 1.88 Å, 2 Na at 2.36–2.55 Å, 1 Bi at 2.36 Å
Volume 105.3 Å³ per formula unit, formation energy -11.36 eV per formula unit

NaBiTi2O6
Space group P4mm (No. 99), 10 atoms in the conventional cell
Cell: a = 5.413 Å, c = 4.185 Å
Na ×1 at 0.0000 0.0000 0.5779; neighbours 8 O at 2.45–2.77 Å
Ti ×2 at 0.5000 0.0000 0.0243; neighbours 6 O at 1.73–2.45 Å
Bi ×1 at 0.5000 0.5000 0.6193; neighbours 8 O at 2.25–2.81 Å
O ×2 at 0.5000 0.0000 0.4380; neighbours 2 Ti at 1.73–2.45 Å, 2 Na at 2.77 Å, 2 Bi at 2.81 Å
O ×4 at 0.7421 0.7421 0.9244; neighbours 2 Ti at 1.96 Å, 1 Bi at 2.25 Å, 1 Na at 2.45 Å
Volume 122.6 Å³ per formula unit, formation energy -25.99 eV per formula unit

NaBi9Ti8O30
Space group Cm (No. 8), 96 atoms in the conventional cell
Cell: a = 5.411 Å, b = 40.465 Å, c = 5.454 Å, β = 91.00 °
Na ×2 at 0.9726 0.0000 0.0016; neighbours 9 O at 2.41–2.85 Å
Ti ×4 at 0.0010 0.3479 0.0005; neighbours 6 O at 1.76–2.28 Å
Ti ×4 at 0.4949 0.3479 0.5048; neighbours 6 O at 1.75–2.30 Å
Ti ×4 at 0.9886 0.4523 0.0056; neighbours 6 O at 1.77–2.17 Å
Ti ×4 at 0.4840 0.4513 0.5017; neighbours 6 O at 1.76–2.18 Å
Bi ×4 at 0.9968 0.1048 0.0485; neighbours 8 O at 2.22–2.91 Å
Bi ×4 at 0.4751 0.1002 0.5566; neighbours 7 O at 2.21–2.75 Å
Bi ×4 at 0.9685 0.2184 0.0671; neighbours 6 O at 2.18–2.53 Å
Bi ×4 at 0.5082 0.2194 0.5635; neighbours 6 O at 2.18–2.64 Å
Bi ×2 at 0.9440 0.5000 0.5231; neighbours 6 O at 2.23–2.75 Å
O ×4 at 0.9498 0.4037 0.9603; neighbours 2 Ti at 1.99–2.28 Å, 2 Bi at 2.21–2.53 Å
O ×4 at 0.5651 0.4035 0.4611; neighbours 2 Ti at 2.00–2.30 Å, 2 Bi at 2.28–2.30 Å
O ×4 at 0.2085 0.1479 0.1895; neighbours 2 Ti at 1.91–2.10 Å, 1 Bi at 2.22 Å
O ×4 at 0.7852 0.1400 0.7669; neighbours 2 Ti at 1.90–2.07 Å, 2 Bi at 2.38–2.58 Å
O ×4 at 0.7340 0.1385 0.2559; neighbours 2 Ti at 1.94–2.02 Å, 2 Bi at 2.28–2.67 Å
O ×4 at 0.2997 0.1476 0.6905; neighbours 2 Ti at 1.93–2.00 Å, 1 Bi at 2.27 Å
O ×4 at 0.0469 0.3048 0.9983; neighbours 1 Ti at 1.76 Å, 2 Bi at 2.49–2.57 Å
O ×4 at 0.4538 0.3049 0.4889; neighbours 1 Ti at 1.75 Å, 2 Bi at 2.49–2.64 Å
O ×2 at 0.5331 0.0000 0.9264; neighbours 2 Ti at 1.99 Å, 1 Bi at 2.24 Å, 1 Na at 2.41 Å
O ×2 at 0.0244 0.0000 0.5227; neighbours 2 Ti at 1.99 Å, 1 Bi at 2.27 Å, 2 Na at 2.63–2.85 Å
O ×4 at 0.2270 0.0425 0.1907; neighbours 2 Ti at 1.77–2.18 Å, 1 Na at 2.42 Å, 2 Bi at 2.75–2.91 Å
O ×4 at 0.7927 0.0540 0.7567; neighbours 2 Ti at 1.76–2.17 Å, 1 Na at 2.73 Å, 2 Bi at 2.75–2.81 Å
O ×4 at 0.7315 0.0505 0.2561; neighbours 2 Ti at 1.88–1.90 Å, 1 Na at 2.80 Å, 1 Bi at 2.87 Å
O ×4 at 0.3124 0.0479 0.6747; neighbours 2 Ti at 2.00–2.03 Å, 2 Bi at 2.23–2.38 Å
+++

# Result
O ×4 at 0.7315 0.0505 0.2561; neighbours 2 Ti at 1.88–1.90 Å, 1 Na at 2.80 Å, 1 Bi at 2.87 Å
O ×4 at 0.3124 0.0479 0.6747; neighbours 2 Ti at 2.00–2.03 Å, 2 Bi at 2.23–2.38 Å